# To do
Copy the lines further down from the one with "1.63–1.64" on.

# Input
<<<
# Isostructural QMnSi, Q = Tb, Dy, Ho, Er, Tm and Lu, Pnma (No. 62) (computed, ±1.2 kcal/mol per atom)

| compound | a (Å) | b (Å) | c (Å) | volume per formula unit (Å³) | Q–Si distance (Å) | formation energy from the elements (kcal/mol) |
| --- | --- | --- | --- | --- | --- | --- |
| TbMnSi | 7.010 | 4.082 | 7.988 | 57.1 | 2.96 | -42 |
| DyMnSi | 6.971 | 4.066 | 7.945 | 56.3 | 2.94 | -43 |
| HoMnSi | 6.939 | 4.044 | 7.930 | 55.6 | 2.93 | -43 |
| ErMnSi | 6.913 | 4.017 | 7.925 | 55.0 | 2.91 | -44 |
| TmMnSi | 6.888 | 3.999 | 7.895 | 54.4 | 2.90 | -43 |
| LuMnSi | 6.845 | 3.950 | 7.851 | 53.1 | 2.86 | -42 |


# Crystal structures of Mg6MnSi (±5 kJ/mol)

a) Amm2, 159.4 Å³ per formula unit, relative energy 3.5 kJ/mol
   Mg: 8 Mg at 3.03–3.05 Å, 2 Mn at 3.04–3.07 Å, 2 Si at 3.04–3.07 Å
   Mg: 8 Mg at 3.01–3.11 Å, 2 Mn at 3.03 Å, 2 Si at 3.04 Å
   Mg: 2 Mn at 3.00 Å, 10 Mg at 3.01–3.11 Å
   Mg: 2 Si at 3.00 Å, 10 Mg at 3.01–3.11 Å
   Mn: 10 Mg at 3.00–3.07 Å, 2 Si at 3.04 Å
   Si: 10 Mg at 3.00–3.07 Å, 2 Mn at 3.04 Å

b) Amm2, 158.8 Å³ per formula unit, relative energy 0.0 kJ/mol
   Mg: 2 Mn at 2.98–3.14 Å, 2 Si at 3.02 Å, 8 Mg at 3.02–3.12 Å
   Mg: 10 Mg at 3.01–3.06 Å, 2 Mn at 3.08 Å
   Mg: 1 Si at 2.94 Å, 2 Mn at 3.00 Å, 8 Mg at 3.01–3.14 Å
   Mg: 10 Mg at 3.01–3.08 Å, 2 Si at 3.08 Å
   Mn: 2 Si at 2.93 Å, 10 Mg at 2.98–3.14 Å
   Si: 2 Mn at 2.93 Å, 8 Mg at 2.94–3.08 Å


# Crystal structures of Li2MnSiO4 (±1.2 kcal/mol)

1) Pmn2_1, 82.9 Å³ per formula unit, relative energy 0.0 kcal/mol
   Li: 4 O at 1.93–1.99 Å
   Mn: 4 O at 2.05–2.08 Å
   Si: 4 O at 1.63 Å
   O: 1 Si at 1.63 Å, 2 Li at 1.93 Å, 1 Mn at 2.06 Å
   O: 1 Si at 1.64 Å, 2 Li at 1.99 Å, 1 Mn at 2.08 Å
   O: 1 Si at 1.63 Å, 2 Li at 1.94–1.96 Å, 1 Mn at 2.05 Å
2) C222_1, 87.6 Å³ per formula unit, relative energy 3.8 kcal/mol
   Li: 4 O at 1.89–2.03 Å
   Li: 4 O at 1.99–2.03 Å
   Mn: 4 O at 2.01–2.06 Å
   Si: 4 O at 1.63 Å
   O: 1 Si at 1.63 Å, 2 Li at 1.89–2.03 Å, 1 Mn at 2.01 Å
   O: 1 Si at 1.63 Å, 2 Li at 1.99–2.03 Å, 1 Mn at 2.06 Å
3) P2_1/c, 86.1 Å³ per formula unit, relative energy 2.3 kcal/mol
   Li: 4 O at 1.92–2.01 Å
   Li: 4 O at 1.91–2.10 Å
   Mn: 4 O at 2.02–2.09 Å
   Si: 4 O at 1.63–1.64 Å
   O: 1 Si at 1.64 Å, 2 Li at 2.01–2.10 Å, 1 Mn at 2.09 Å
   O: 1 Si at 1.63 Å, 2 Li at 1.95–1.99 Å, 1 Mn at 2.02 Å
   O: 1 Si at 1.63 Å, 2 Li at 1.94–2.02 Å, 1 Mn at 2.03 Å
   O: 1 Si at 1.63 Å, 2 Li at 1.91 Å, 1 Mn at 2.03 Å
>>>

# Result
   Si: 4 O at 1.63–1.64 Å
   O: 1 Si at 1.64 Å, 2 Li at 2.01–2.10 Å, 1 Mn at 2.09 Å
   O: 1 Si at 1.63 Å, 2 Li at 1.95–1.99 Å, 1 Mn at 2.02 Å
   O: 1 Si at 1.63 Å, 2 Li at 1.94–2.02 Å, 1 Mn at 2.03 Å
   O: 1 Si at 1.63 Å, 2 Li at 1.91 Å, 1 Mn at 2.03 Å